Anim8or Community
General Category => General Anim8or Forum => Topic started by: ChristopherT on May 29, 2008, 07:58:29 pm
Has anyone done a string of Christmas lights in Anim8or? I'm looking for one to import into Floorplan3d. Any suggestions on
how to model my own would be appreciated too.
Christopher Tarana
if you are talking about the Led ones, i would sugest making the led first (cant be that hard).
then make a long wire, and use a warp modifier to bend it.
then just give them materials.
i think your biggest problem would be to put the lights on so they look realistic.
but i cant tell... i suck at anim8or :P
For the wire I'd suggest using an N-gon, then extruding it along a curved path.
And for the lights, I'd recommend you lathe half the outline of one light and texture.
Thanks, guys for the suggestions. HiHoSilver, I didn't think of lathing the bulbs which wouldn't be hard at all. Olias, I was actually thinking of the old glass C-7 bulbs for a project I was working on but LED lights might work. Crasky, Anim8or isn't as hard to learn as some people might say. I found it much easier than Blender, Gmax and a lot of others I tried. Just remember to NEVER throw out your mistakes or other botched projects. ;D
Thanks guys!
ChristopherT, i agree that anim8or is easy to learn compared to many other 3D modeling programs, and i got most of the features down.
my problem is just that i have never been good at being artistic creative, and i dont know in wich situations i should use the different tools.
but thanks anyway xD
good luck on the lights
ChristopherT, i agree that anim8or is easy to learn compared to many other 3D modeling programs, and i got most of the features down.
my problem is just that i have never been good at being artistic creative, and i dont know in wich situations i should use the different tools.
but thanks anyway xD
good luck on the lights
The good news was verifying that I could import a .3ds model into Floorplan3d v8 and have it work correctly. I
imported a lava lamp as a test and it rendered correctly. So now I can focus on the lights. I'm going on vacation for a week, so I'll have some time to kick it around.
Unrelated to the piece above, a table of results:
____________
Crystal structures (calculated, machine-learned potential, ±0.07 eV/atom)

Y3Th3Mn23
Space group R3m (No. 160), 87 atoms in the conventional cell
Cell: a = 8.779 Å, c = 21.529 Å
Y ×9 at 0.1970 0.3940 0.0978; neighbours 13 Mn at 3.01–3.65 Å, 2 Y at 3.59 Å, 2 Th at 3.59 Å
Th ×9 at 0.4692 0.9384 0.2342; neighbours 13 Mn at 3.04–3.70 Å, 2 Th at 3.58 Å, 2 Y at 3.59 Å
Mn ×3 at 0.6667 0.3333 0.0099; neighbours 9 Mn at 2.57–2.71 Å, 3 Th at 3.13 Å
Mn ×9 at 0.8624 0.4312 0.1076; neighbours 9 Mn at 2.52–2.71 Å, 1 Th at 3.12 Å, 2 Y at 3.12 Å
Mn ×3 at 0.0000 0.0000 0.3230; neighbours 9 Mn at 2.52–2.70 Å, 3 Y at 3.12 Å
Mn ×9 at 0.8041 0.9021 0.2253; neighbours 9 Mn at 2.54–2.71 Å, 2 Th at 3.12 Å, 1 Y at 3.13 Å
Mn ×3 at 0.0000 0.0000 0.0010; neighbours 8 Mn at 2.58–2.62 Å, 3 Y at 3.65 Å, 3 Th at 3.70 Å
Mn ×3 at 0.6667 0.3333 0.2128; neighbours 10 Mn at 2.62–3.00 Å, 3 Th at 3.04 Å
Mn ×9 at 0.3216 0.1608 0.0408; neighbours 10 Mn at 2.59–3.00 Å, 2 Y at 3.02 Å, 1 Th at 3.06 Å
Mn ×3 at 0.0000 0.0000 0.1209; neighbours 10 Mn at 2.58–2.99 Å, 3 Y at 3.04 Å
Mn ×9 at 0.3446 0.1723 0.2934; neighbours 10 Mn at 2.60–3.00 Å, 1 Y at 3.01 Å, 2 Th at 3.05 Å
Mn ×9 at 0.8346 0.6692 0.1654; neighbours 8 Mn at 2.54–2.76 Å, 2 Y at 3.14 Å, 2 Th at 3.17 Å
Mn ×9 at 0.4983 0.9966 0.0017; neighbours 8 Mn at 2.52–2.73 Å, 2 Y at 3.11 Å, 2 Th at 3.20 Å
Volume 479.0 Å³ per formula unit, formation energy -0.018 eV/atom

CaAs2F12
Space group P-4m2 (No. 115), 15 atoms in the conventional cell
Cell: a = 5.326 Å, c = 7.513 Å
Ca ×1 at 0.0000 0.0000 0.5000; neighbours 12 F at 2.54–2.66 Å
As ×2 at 0.0000 0.5000 0.7479; neighbours 6 F at 1.67–1.77 Å
F ×8 at 0.2658 0.2228 0.2689; neighbours 1 As at 1.73 Å, 1 Ca at 2.54 Å
F ×2 at 0.0000 0.5000 0.9703; neighbours 1 As at 1.67 Å
F ×2 at 0.0000 0.5000 0.5123; neighbours 1 As at 1.77 Å, 2 Ca at 2.66 Å
Volume 213.1 Å³ per formula unit, formation energy -2.654 eV/atom

Pb4Zr3TiO12
Space group Pm (No. 6), 20 atoms in the conventional cell
Cell: a = 4.183 Å, b = 11.550 Å, c = 5.780 Å, β = 90.78 °
Zr ×2 at 0.0352 0.2458 0.4738; neighbours 6 O at 2.01–2.20 Å
Zr ×1 at 0.0323 0.5000 0.9701; neighbours 6 O at 2.02–2.19 Å
Ti ×1 at 0.0549 0.0000 0.9761; neighbours 6 O at 1.77–2.42 Å
Pb ×1 at 0.5849 0.5000 0.4220; neighbours 9 O at 2.37–3.05 Å
Pb ×2 at 0.5952 0.7615 0.9359; neighbours 7 O at 2.36–3.08 Å
Pb ×1 at 0.6024 0.0000 0.4437; neighbours 7 O at 2.41–2.83 Å
O ×2 at 0.9830 0.6196 0.2535; neighbours 2 Zr at 2.02–2.15 Å, 3 Pb at 2.38–3.02 Å
O ×2 at 0.9747 0.8800 0.7501; neighbours 1 Ti at 1.93 Å, 1 Zr at 2.18 Å, 2 Pb at 2.36–2.72 Å
O ×2 at 0.9730 0.1165 0.2295; neighbours 1 Ti at 2.02 Å, 1 Zr at 2.07 Å, 2 Pb at 2.41–2.70 Å
O ×2 at 0.9831 0.3636 0.7518; neighbours 2 Zr at 2.03–2.12 Å, 2 Pb at 2.43–2.97 Å
O ×1 at 0.5121 0.5000 0.0149; neighbours 2 Zr at 2.02–2.19 Å, 3 Pb at 2.37–3.08 Å
O ×2 at 0.5129 0.7593 0.5074; neighbours 2 Zr at 2.01–2.20 Å, 3 Pb at 2.50–3.05 Å
O ×1 at 0.4771 0.0000 0.9916; neighbours 2 Ti at 1.77–2.42 Å, 3 Pb at 2.66–2.82 Å
Volume 279.2 Å³ per formula unit, formation energy -2.626 eV/atom

TmFeO3
Space group P6_3cm (No. 185), 30 atoms in the conventional cell
Cell: a = 5.990 Å, c = 11.673 Å
Tm ×4 at 0.3333 0.6667 0.2332; neighbours 7 O at 2.23–2.48 Å
Tm ×2 at 0.0000 0.0000 0.7768; neighbours 7 O at 2.24–2.34 Å
Fe ×6 at 0.0000 0.6658 0.5010; neighbours 5 O at 1.92–2.02 Å
O ×6 at 0.3613 0.3613 0.3369; neighbours 1 Fe at 1.92 Å, 3 Tm at 2.27 Å
O ×6 at 0.3049 0.0000 0.1662; neighbours 1 Fe at 1.94 Å, 3 Tm at 2.23 Å
____________
does the lava lamp look realistic? :O
and what exactly is floorplan3D?
The point source of the test light is what actually lit up, there are no emissive materials in FP3d so the lava itself didn't glow in the render. But there was a shadow where part of the lava mesh had blocked the light which was an interesting side effect. Floorplan3d is a 3d architectural design suite by Imsidesign. My version is about 5 yrs old, has been superceeded by TurboFloorplan 12 but replaced my FP3D v4.1 recently when I saw it on sale for $10.00 at Office Depot. I actually got started using Anim8or because it was the only freeware program that would export .3ds objects that were compatible with FP3D. I use Anim8or to clean up all the .3ds models I download to allow them to work faster in Fp3d.
oh! cool :P